A ground-breaking pontifical critique of nuclear weapons affirms the new treaty to ban nuclear weapons. “The threat of use [of nuclear weapons], as well as their very possession, is to be firmly condemned,” Pope Francis told 400 clergy, diplomats, campaigners and Nobel laureates gathered in the Vatican on 10-11 November.
“This a potentially historic moment for faith-based engagement in nuclear disarmament”, said Dr Emily Welty, vice-moderator of the World Council of Churches Commission of the Churches on International Affairs (WCC-CCIA) who was also participating in the conference as a member of a four-person WCC delegation. Also representing WCC were Peter Prove, CCIA director, Jonathan Frerichs, WCC consultant on disarmament and Michael Lindgren of the Church of Sweden.
Welty noted that in condemning not only the use but also the possession of nuclear weapons, Pope Francis “has moved the position of the Catholic Church on nuclear disarmament forward in a very significant way. By linking possession, use and the threat of use, Pope Francis has set a new framework for Catholic debate and action over nuclear weapons.”
~~~
## Relaxed crystal structure (computed, from a machine-learned potential, ±0.05 eV/atom)

CoH9N6O6
Space group P2_12_12_1 (No. 19), 88 atoms in the conventional cell
Cell: a = 6.825 Å, b = 9.917 Å, c = 11.549 Å
Co ×4; neighbours 6 N at 1.92–1.96 Å
H ×4; neighbours 1 N at 1.02 Å
H ×4; neighbours 1 N at 1.02 Å
H ×4; neighbours 1 N at 1.02 Å
H ×4; neighbours 1 N at 1.02 Å
H ×4; neighbours 1 N at 1.02 Å
H ×4; neighbours 1 N at 1.02 Å
H ×4; neighbours 1 N at 1.02 Å
H ×4; neighbours 1 N at 1.02 Å
H ×4; neighbours 1 N at 1.02 Å
N ×4; neighbours 2 O at 1.24 Å, 1 Co at 1.94 Å
N ×4; neighbours 2 O at 1.24 Å, 1 Co at 1.94 Å
N ×4; neighbours 2 O at 1.23 Å, 1 Co at 1.92 Å
N ×4; neighbours 3 H at 1.02 Å, 1 Co at 1.96 Å
N ×4; neighbours 3 H at 1.02 Å, 1 Co at 1.95 Å
N ×4; neighbours 3 H at 1.02 Å, 1 Co at 1.94 Å
O ×4; neighbours 1 N at 1.24 Å
O ×4; neighbours 1 N at 1.24 Å
O ×4; neighbours 1 N at 1.24 Å
O ×4; neighbours 1 N at 1.24 Å
O ×4; neighbours 1 N at 1.24 Å
O ×4; neighbours 1 N at 1.23 Å
Volume 195.4 Å³ per formula unit, formation energy -0.427 eV/atom

* * *

## Relaxed crystal structures (computed, ±1.2 kcal/mol per atom)

K2TlGaI6
Space group Fm-3m (No. 225), 40 atoms in the conventional cell
Cell: a = 11.895 Å
K ×8 at 0.7500 0.7500 0.2500; neighbours 12 I at 4.21 Å
Tl ×4 at 0.0000 0.0000 0.0000; neighbours 6 I at 3.19 Å
Ga ×4 at 0.0000 0.5000 0.0000; neighbours 6 I at 2.76 Å
I ×24 at 0.7317 0.5000 0.5000; neighbours 1 Ga at 2.76 Å, 1 Tl at 3.19 Å, 4 K at 4.21 Å
Volume 420.8 Å³ per formula unit, formation energy -206 kcal/mol
Same arrangement of atoms: Rb2YAuCl6, Rb2NaAlF6, Ba2LuMoO6, Rb2AgBiCl6

ZrReSi2
Space group Pbam (No. 55), 48 atoms in the conventional cell
Cell: a = 9.190 Å, b = 10.050 Å, c = 8.057 Å
Zr ×8 at 0.8259 0.5492 0.2480; neighbours 8 Si at 2.73–2.90 Å, 4 Re at 3.03–3.07 Å, 5 Zr at 3.35–4.06 Å
Zr ×4 at 0.8303 0.8213 0.0000; neighbours 7 Si at 2.78–2.87 Å, 6 Re at 3.10–3.18 Å, 4 Zr at 3.36–3.39 Å
Re ×8 at 0.5833 0.7589 0.2501; neighbours 6 Si at 2.41–2.62 Å, 1 Re at 2.71 Å, 5 Zr at 3.03–3.18 Å
Re ×4 at 0.0000 0.0000 0.2462; neighbours 6 Si at 2.53 Å, 2 Re at 2.71 Å, 4 Zr at 3.04–3.10 Å
Si ×8 at 0.8319 0.8193 0.3545; neighbours 1 Si at 2.34 Å, 3 Re at 2.51–2.58 Å, 3 Zr at 2.85 Å
Si ×4 at 0.5359 0.8851 0.0000; neighbours 1 Si at 2.40 Å, 2 Re at 2.42 Å, 6 Zr at 2.78–2.89 Å
Si ×4 at 0.5388 0.8852 0.5000; neighbours 2 Re at 2.41 Å, 1 Si at 2.42 Å, 4 Zr at 2.90 Å
Si ×4 at 0.6312 0.6019 0.0000; neighbours 4 Re at 2.54–2.60 Å, 5 Zr at 2.73–2.87 Å
Si ×4 at 0.6245 0.5963 0.5000; neighbours 4 Re at 2.53–2.62 Å, 2 Zr at 2.79 Å
Volume 62.0 Å³ per formula unit, formation energy -60 kcal/mol

Ba3AlP3
Space group Cmce (No. 64), 56 atoms in the conventional cell
Cell: a = 19.293 Å, b = 6.710 Å, c = 12.922 Å
Ba ×8 at 0.0000 0.8354 0.1549; neighbours 6 P at 3.20–3.69 Å, 2 Al at 3.40 Å, 9 Ba at 4.14–5.01 Å
Ba ×16 at 0.8240 0.6843 0.3697; neighbours 1 Al at 3.25 Å, 6 P at 3.26–3.51 Å, 10 Ba at 4.14–5.01 Å
Al ×8 at 0.9178 0.0000 0.5000; neighbours 4 P at 2.41 Å, 4 Ba at 3.25–3.40 Å
P ×8 at 0.5000 0.2983 0.4066; neighbours 2 Al at 2.41 Å, 6 Ba at 3.21–3.69 Å
P ×16 at 0.6555 0.6872 0.3830; neighbours 1 Al at 2.42 Å, 6 Ba at 3.20–3.40 Å
Volume 209.1 Å³ per formula unit, formation energy -197 kcal/mol

OsN
Space group Pm-3m (No. 221), 6 atoms in the conventional cell
Cell: a = 4.020 Å
Os ×3 at 0.5000 0.5000 0.0000; neighbours 4 N at 2.01 Å
N ×3 at 0.0000 0.0000 0.5000; neighbours 4 Os at 2.01 Å
~~~
(end of the data)
Prove observed that with this statement, Pope Francis also offers “a powerful moral affirmation of the Treaty on the Prohibition of Nuclear Weapons” (TPNW), which was adopted at the United Nations in July. The TPNW--which bans the possession, use and threat of use of nuclear weapons--is cited in this year’s Nobel Peace Prize award to the International Campaign to Abolish Nuclear Weapons (ICAN). The WCC, which has been advocating for nuclear disarmament for most of its almost 70-year history, has been an active participant in ICAN since 2010.
A guide out of the prison of fear
ICAN director Beatrice Fihn echoed a key question asked by Pope Francis and others this week: How sustainable is a stability based on fear?
[a table of results, not part of this piece]
____________
## SO3 with oxides of the alkaline earth metals (calculated, ±3 kcal/mol)

element,reaction,reaction energy per formula unit formed (kcal/mol)
Be,BeO + SO3 → BeSO4,-35
Mg,MgO + SO3 → MgSO4,-56
Ca,CaO + SO3 → CaSO4,-84
Sr,SrO + SO3 → SrSO4,-99
Ba,BaO + SO3 → BaSO4,-112

---

## Al2O3 with oxides of the 3d metals (±0.12 eV)

element  reaction               energy per formula unit of product (eV)
Mn       MnO + Al2O3 → MnAl2O4  -0.21
Co       CoO + Al2O3 → CoAl2O4  -0.39
Ni       NiO + Al2O3 → NiAl2O4  -0.02
Cu       CuO + Al2O3 → CuAl2O4  0.22
Zn       ZnO + Al2O3 → ZnAl2O4  -0.49

-----

Crystal structures of CaTiGe2O6 (computed, from a machine-learned potential, ±1.5 kcal/mol)

1) C2/c, 118.0 Å³ per formula unit, relative energy 22.1 kcal/mol; a = 10.756 Å, b = 8.616 Å, c = 5.228 Å, β = 103.0 °
   Ca: 8 O at 2.30–2.62 Å
   Ti: 6 O at 1.82–2.14 Å
   Ge: 4 O at 1.82–1.90 Å, 1 Ge at 2.55 Å
   O: 1 to 2 Ge at 1.82–1.90 Å, 1 to 2 Ca at 2.30–2.62 Å, 0 to 2 Ti at 1.82–2.14 Å

2) P2_1/c, 132.8 Å³ per formula unit, relative energy 0.0 kcal/mol; a = 11.621 Å, b = 8.613 Å, c = 5.346 Å, β = 97.1 °
   Ca: 8 O at 2.33–2.66 Å
   Ti: 6 O at 1.78–2.20 Å
   Ge: 3 to 4 O at 1.71–1.93 Å
   O: 0 to 2 Ge at 1.71–1.93 Å, 1 to 2 Ca at 2.33–2.66 Å, 0 to 2 Ti at 1.78–2.20 Å

Crystal structures of Ti3V3Ge5 (±7 meV/atom)

1) Immm, 167.5 Å³ per formula unit, relative energy 178 meV/atom
   Ti: 6 to 7 Ge at 2.56–2.85 Å, 4 Ti at 2.62–2.88 Å, 2 to 4 V at 2.90–3.40 Å
   V: 4 to 6 V at 2.55–3.77 Å, 6 Ge at 2.59–2.82 Å, 0 to 4 Ti at 2.90–3.40 Å
   Ge: 2 to 6 Ti at 2.56–2.85 Å, 2 to 4 V at 2.59–2.82 Å, 0 to 2 Ge at 2.55–2.68 Å
2) C2/m, 162.6 Å³ per formula unit, relative energy 0 meV/atom
   Ti: 7 Ge at 2.48–2.88 Å, 4 Ti at 3.05–3.63 Å, 4 to 6 V at 3.06–3.60 Å
   V: 6 to 7 Ge at 2.46–2.78 Å, 2 to 3 V at 2.51–3.10 Å, 5 to 6 Ti at 3.06–3.60 Å
   Ge: 2 to 5 V at 2.46–2.78 Å, 0 to 2 Ge at 2.50–2.72 Å, 3 to 6 Ti at 2.48–2.88 Å

Crystal structures of TiCuGe (±1.9 kJ/mol)

a) Pnma, 43.2 Å³ per formula unit, relative energy 0.0 kJ/mol; a = 6.258 Å, b = 3.812 Å, c = 7.249 Å
   Ti (0.021, 0.250, 0.686): 5 Ge at 2.65–2.74 Å, 6 Cu at 2.84–2.94 Å, 6 Ti at 3.26–3.81 Å
   Cu (0.153, 0.250, 0.066): 4 Ge at 2.38–2.47 Å, 6 Ti at 2.84–2.94 Å, 2 Cu at 2.86 Å
   Ge (0.762, 0.250, 0.117): 4 Cu at 2.38–2.47 Å, 5 Ti at 2.65–2.74 Å
b) Cmcm, 43.5 Å³ per formula unit, relative energy 28.5 kJ/mol; a = 3.733 Å, b = 9.143 Å, c = 5.100 Å
   Ti (0.500, 0.299, 0.250): 5 Ge at 2.58–2.80 Å, 6 Cu at 2.91–3.02 Å, 6 Ti at 3.28–3.73 Å
   Cu (0.500, 0.000, 0.000): 4 Ge at 2.46 Å, 2 Cu at 2.55 Å, 6 Ti at 2.91–3.02 Å
   Ge (0.000, 0.105, 0.250): 4 Cu at 2.46 Å, 5 Ti at 2.58–2.80 Å

-----

Mixtures of solids and their lowest-energy products at 0 K (calculated)

Ag2S + 2 Li → 2 Ag + Li2S
Formation energies (eV): Ag2S -0.3085; Li 0.0000; Ag 0.0000; Li2S -4.6339.
ΔE = 2×(0.0000) + 1×(-4.6339) − 1×(-0.3085) − 2×(0.0000) ≈ -4.33 ± 0.17 eV

2 K2O + Al → 3 K + KAlO2
Formation energies (eV): K2O -3.63; Al 0.00; K 0.00; KAlO2 -11.76.
ΔE = 3×(0.00) + 1×(-11.76) − 2×(-3.63) − 1×(0.00) = -4.50 ± 0.14 eV

GeO2 + B2O3: no products of lower energy found

KCl + Au: no products of lower energy found

Ho2Te3 + HfTe2: no products of lower energy found

FeI2 + Ca → Fe + CaI2
Formation energies (eV): FeI2 -1.19; Ca 0.00; Fe 0.00; CaI2 -5.57.
ΔE = 1×(0.00) + 1×(-5.57) − 1×(-1.19) − 1×(0.00) = -4.38 ± 0.08 eV
____________
“Fear has guided global relations, human relations for over 70 years,” said Fihn. “The powerful created nuclear weapons to control the world, but it’s clear that the weapons have controlled us. They have guided every step of geopolitics, and continue to be the driver of conflict between the great powers. Nuclear weapons have pinned leaders into corners… and weighed noble ideals and bold plans for peace down with words like deterrence and détente.”
Through these dark decades, people of faith have been a consistent light, she added, “a constant voice pulling us back from the brink of annihilation, a steady guide out of this prison of fear we created.”
The Holy See was the first state to ratify the TPNW when it was opened for signature and ratification on 20 September. So far, 53 states have signed the treaty, and three have taken the further step of ratification. According to Welty, “the Holy See’s signature and ratification of the treaty should energize and motivate all of us to urge our own countries to join this important and inspiring moment by advocating for signature and ratification in our own contexts.”
In his audience with conference participants, Pope Francis described nuclear weapons as existing “in the service of a mentality of fear that affects not only the parties in conflict but the entire human race.”
Pope Francis concluded: “Nuclear weapons cannot constitute the basis for peaceful coexistence between members of the human family, which must rather be inspired by an ethic of solidarity.”
Paths to peace converge
=====
Relaxed crystal structures (computed, from a machine-learned potential, ±1.2 kcal/mol per atom)

### Lu3Pt4
Space group R-3 (No. 148), 42 atoms in the conventional cell
Cell: a = 12.803 Å, c = 5.588 Å
Lu ×18; neighbours 9 Pt at 2.79–3.21 Å, 9 Lu at 3.33–4.32 Å
Pt ×3; neighbours 2 Pt at 2.79 Å, 6 Lu at 2.81 Å
Pt ×3; neighbours 8 Pt at 2.79–3.39 Å, 6 Lu at 2.90 Å
Pt ×18; neighbours 7 Lu at 2.79–3.21 Å, 4 Pt at 2.86–3.39 Å
Volume 132.2 Å³ per formula unit, formation energy -194 kcal/mol
Same arrangement of atoms: Dy3Pd4, Ho3Pd4, Tm3Pd4, Lu3Pd4

---

### Lu2RuPt
Space group Fm-3m (No. 225), 16 atoms in the conventional cell
Cell: a = 6.672 Å
Lu ×8; neighbours 4 Ru at 2.89 Å, 4 Pt at 2.89 Å, 6 Lu at 3.34 Å
Ru ×4; neighbours 8 Lu at 2.89 Å, 6 Pt at 3.34 Å
Pt ×4; neighbours 8 Lu at 2.89 Å, 6 Ru at 3.34 Å
Volume 74.3 Å³ per formula unit, formation energy -80 kcal/mol
Same arrangement of atoms: TiCrTc2, TaOs2Al, MgEr2Os, MgHo2Ru
=====
Back to the article.
The Vatican promotes ‘integral human development’ as a path to peace. The approach has much in common with the ecumenical ‘Pilgrimage of Justice and Peace’. The Holy See’s secretary of state Cardinal Pietro Parolin outlined key concerns about nuclear weapons from this perspective, including the unacceptable humanitarian and environmental impact of nuclear weapons, the fact that the human and economic resources spent on nuclear weapons are a costly diversion from peace-building and integral human development, and that nuclear weapons engender a climate of fear, distrust and conflict.
Bishop Robert McElroy of the US Conference of Catholic Bishops stressed that churches must be witnesses for a nuclear-weapon-free world. “For the church to contribute meaningfully to the attainment of such a dismantling, it must help both the Catholic community and the nations of the world to engage in new forms of thinking: a conversion to an ethic of the universal common good, a conversion to the chilling reality that nuclear arsenals undermine rather than secure peace, and a conversion to building strategies of peace in recognition that the strategies of war are bankrupt and destructive.”
Although nuclear powers often refer to the Korean crisis in their criticisms of the new nuclear ban treaty, progress can emerge from crisis. The UN high representative for Disarmament Affairs Izumi Nakamitsu observed that the Partial Test Ban Treaty was signed just one year after the Cuban Missile Crisis, and the Non-Proliferation Treaty was agreed just six years after the same dramatic events.
“WCC and its member churches advocating for disarmament make much the same moral and spiritual critique of nuclear armaments as that offered by Pope Francis and discussed in this important conference”, said Prove. “We pray that His Holiness’s message at this pivotal moment will help build hope, and transform long-entrenched attitudes and promote progress towards a world finally free from the threat of nuclear weapons.”
WCC Statement towards a Nuclear-free World
Nobel prize-winner ICAN says it will work for full nuclear ban